Napoleon Timeline

  • Italian Campaign🟢

    Italian Campaign🟢
    The campaign was fought in Northern Italy, and its primary objective was to drive the Austrians out of Italy and to spread the ideals of the French Revolution.
  • Egyptian Campaign🟡

    Egyptian Campaign🟡
    Napoleon tried to expand French influence in the Middle East and to defend French trade interests. However the campaign ended in defeat due to the British Army.
  • Consulate🟢

    The consulate was created after Napoleon staged a coup against the Directory. It consisted of three consuls Napoleon Bonaparte, Jean Jacques Regis de Cambaceres, and Charles Francois Lebrun.
  • Banque de France🟡

    Banque de France🟡
    Created by Napoleon as part of his efforts to modernize and stabilize the French economy following the French Revolution.
  • Concordat of 1801🟢

=====
**Calculated reaction enthalpies from bond strengths (isolated molecules, 298.15 K, bond dissociation enthalpies in kcal/mol, from a machine-learned potential, ±0.5 kcal/mol)**

CC(=O)c1cc(S)on1 + methane, C -> CC(=O)c1cc(C)on1 + hydrogen sulfide, S
Broken: C-S in CC(=O)c1cc(S)on1 93.6, C-H in methane, C 104.7
Formed: C-C in CC(=O)c1cc(C)on1 113.6, S-H in hydrogen sulfide, S 90.9
ΔH = 198.3 - 204.5 = -6.2 kcal/mol
=====
(end of the data)

    Concordat of 1801🟢
    Established a formal agreement between the French government and the Roman Catholic Church. It helped to restore relations between the French government and the Church after the French Revolution.
  • Consul for Life🟢

    Consul for Life🟢
    The title of Consul for Life solidified Napoleon's position as the undisputed leader of the French government and ensured that he would hold power for life.
  • Napoleonic Code🟡

    Napoleonic Code🟡
    The Napoleonic Code was based on the principles of equality, justice, and individual rights. It was created to help try to fix the previous failures of the last legal system.
  • Declared himself Emperor🟢

    Declared himself Emperor🟢
    Napoleon declaring himself as the emperor marked the end of the French Republic and the beginning of the Napoleonic Empire. This showed Napoleon's influence from Caesar to become an Emperor. Napoleon also crowned himself by placing the wreath on his own head without the Pope.
  • Battle of Trafalgar🔴

    Battle of Trafalgar🔴
    The Battle of Trafalgar was a naval battle off of the coast of Spain between the French and British navies. The battle was a decisive victory for the British, who inflicted heavy losses on the French and destroyed several of their ships.
  • Abolished the Holy Roman Empire🟢

    Abolished the Holy Roman Empire🟢
    Napoleon's decision to dissolve the Holy Roman Empire was part of a larger effort to change the political landscape of Europe and expand the French Empire. This marked the end of the historic empire to make room for the new French one.
  • Continental System🔴

    Continental System🔴
    The Continental System was created to try to blockade Britain from trading with all countries in Europe. This was done in hopes of weakening their economy, so they would be easier to defeat.
  • Resistance in Spain🔴

    Resistance in Spain🔴
    Napoleon invaded Spain to get to Portugal since they were not abiding by the continental system. He had the Spanish King and Queen imprisoned and replaced by his own brother. This was met with the army siding against the government and instead with the people. The whole invasion was a failure for Napoleon as he was weakened and had severe losses.
  • Invasion of Russia🔴

    Invasion of Russia🔴
    Napoleon's Invasion of Russia is marked as the beginning of the end of Napoleon's dominance in Europe. The campaign was marked by several major battles, and resulted in significant losses for the French Army, which was not prepared for the harsh Russian winter. Ultimately, the invasion of Russia was a failure for Napoleon.
  • Battle of Nations at Leipzig🔴

    Battle of Nations at Leipzig🔴
    The Battle of Nations was fought between the French Army and a coalition of European powers, including Prussia, Austria, Russia, and Sweden. The battle was a victory for the coalition as the French were forced to retreat. This was the beginning of the end for French domination in Europe.
  • Hundred Days 🟡

<<<
Conformers of C=CCOc1cccc(C(F)(F)F)c1 (computed, isolated molecules, atoms numbered as in the SMILES, hydrogens last, ±0.1 kcal/mol):

| conformer | shape | ΔE (kcal/mol) |
| --- | --- | --- |
| 1 | C1-C2-C3-O4 2°; C2-C3-O4-C5 82°; C3-O4-C5-C6 173°; C8-C9-C10-F11 -153° | 0.00 |
| 2 | C1-C2-C3-O4 0°; C2-C3-O4-C5 -180°; C3-O4-C5-C6 -179°; C8-C9-C10-F11 29° | 0.02 |
| 3 | C1-C2-C3-O4 128°; C2-C3-O4-C5 178°; C3-O4-C5-C6 -178°; C8-C9-C10-F11 23° | 0.05 |
| 4 | C1-C2-C3-O4 127°; C2-C3-O4-C5 177°; C3-O4-C5-C6 -179°; C8-C9-C10-F11 -53° | 0.20 |
| 5 | C1-C2-C3-O4 -125°; C2-C3-O4-C5 -178°; C3-O4-C5-C6 0°; C8-C9-C10-F11 29° | 0.38 |

* * *

Calculated electron affinities of radicals (gas phase, 298.15 K, machine-learned potential, ±0.03 eV):

radical: anion; electron affinity (eV)
[CH2]C(=O)Oc1ccnc(-c2ccccc2)n1: [CH2-]C(=O)Oc1ccnc(-c2ccccc2)n1; 2.654

* * *

**Isomers (computed, gas phase, 298.15 K)**

C8H13BO2S (±0.2 kcal/mol)

| isomer | enthalpy above the lowest of these (kcal/mol) |
| --- | --- |
| C=C[C@H](S/C=C\C1CC1)B(O)O | 0.0 |
| C=C[C@H](S/C=C/C1CC1)B(O)O | 0.2 |

C10H19NOS (±0.2 kcal/mol)

| isomer | enthalpy above the lowest of these (kcal/mol) |
| --- | --- |
| CSCN(C)[C@H]1CCC[C@@H]1C(C)=O | 0.0 |
| CSCN(C)[C@H]1CCC[C@H]1C(C)=O | 1.2 |

C8H16FN2O3P (±0.2 kcal/mol)

| isomer | enthalpy above the lowest of these (kcal/mol) |
| --- | --- |
| CC(=O)N[C@H](F)[P@](C)[C@@]1(NO)CCCO1 | 0.0 |
| CC(=O)N[C@H](F)[P@@](C)[C@@]1(NO)CCCO1 | 2.2 |
| CC(=O)N[C@H](F)[P@](C)[C@]1(NO)CCCO1 | 2.5 |
| CC(=O)N[C@H](F)[P@@](C)[C@]1(NO)CCCO1 | 2.7 |

C9H10O3S (±0.6 kcal/mol)

| isomer | enthalpy above the lowest of these (kcal/mol) |
| --- | --- |
| O=C[C@H](CCC(=O)O)c1cccs1 | 0.0 |
| CC(=O)Oc1cccc(OCS)c1 | 10.2 |
| CC(=O)c1ccc(S(C)(=O)=O)cc1 | 11.1 |
| COC(=O)COc1cccc(S)c1 | 13.8 |
| CS(=O)(=O)c1cccc(CC=O)c1 | 18.5 |
| O=C(Cc1ccco1)SC[C@H]1CO1 | 47.7 |
| C[S@](=O)[C@H]1O[C@@H]1Oc1ccccc1 | 58.4 |
| CS(=O)(=O)CC=C=Cc1ccco1 | 62.1 |

C12H13NS (±0.2 kcal/mol)

| isomer | enthalpy above the lowest of these (kcal/mol) |
| --- | --- |
| CS/C=C/C=C/C=C/c1ccncc1 | 0.0 |
| CS/C=C/C=C/C=C\c1ccncc1 | 0.9 |
| CS/C=C/C=C\C=C\c1ccncc1 | 1.5 |
| CS/C=C/C=C\C=C/c1ccncc1 | 4.0 |

C11H6ClNO (±0.6 kcal/mol)

| isomer | enthalpy above the lowest of these (kcal/mol) |
| --- | --- |
| N#Cc1ccc(-c2ccc(Cl)o2)cc1 | 0.0 |
| C#Cc1c(Cl)c(O)cc2ccncc12 | 16.5 |

C6H10OS2 (±0.19 kcal/mol)

| isomer | enthalpy above the lowest of these (kcal/mol) |
| --- | --- |
| CSCC(=O)/C=C/CS | 0.0 |
| CSCC(=O)/C=C\CS | 0.9 |

C17H33N3O3 (±0.3 kcal/mol)

| isomer | enthalpy above the lowest of these (kcal/mol) |
| --- | --- |
| CC(C)(C)[C@H]1[C@H](C(=O)N[C@H]2CCCCCCO2)CNC[C@@H]1NO | 0.0 |
| CC(C)(C)[C@H]1[C@H](NO)CNC[C@H]1C(=O)N[C@@H]1CCCCCCO1 | 0.7 |
| CC(C)(C)[C@H]1[C@H](NO)CNC[C@H]1C(=O)N[C@H]1CCCCCCO1 | 4.3 |
| CC(C)(C)[C@H]1[C@H](C(=O)N[C@@H]2CCCCCCO2)CNC[C@@H]1NO | 5.1 |
>>>
(end of the data)

    Hundred Days 🟡
    The decision for Napoleon's Brief Abdication was made in the face of military defeat and mounting pressure from European powers, which were seeking to end the Napoleonic Wars and restore the French monarchy. However Napoleon would come back one more time after abdicating.
  • Waterloo🔴

    The Battle of Waterloo was a decisive victory for the coalition forces, who inflicted heavy losses on the French Army and forced it to retreat. It marked the end of the Napoleonic Wars and the final defeat of Napoleon, who was exiled to the island of Saint Helena to insure he'd never return again.
  • Abdication🔴

    Napoleon's abdication marked the end of his reign as Emperor and the beginning of a new era in France, as the monarchy was restored and the country began to rebuild after years of death and fighting.